Wednesday, February 05, 2014

ALLEN WEST: Speaker Boehner, find the courage to establish a Benghazi select committee

Guest post by Allen West

This morning I had a chance to visit with a former colleague, someone for whom I have the utmost respect, Virginia Representative Frank Wolf. Rep. Wolf is the author of House Resolution 36, which calls for a Benghazi select committee with subpoena powers to formally and singularly focus on the incidents surrounding the US Consulate attack in Benghazi Libya.

Rep. Wolf shared with me today that he now has 182 cosponsors, all from the House GOP. One has to ask if the Democrats are more aligned with their political party or truth? The 182 cosponsors represent approximately 80 percent of the House Republican conference, and according to former Speaker Dennis Hastert, meet the standard of the “Hastert Rule,” a majority of the majority. Yet this piece of legislation is blocked from being brought to the House floor for a vote.

Rep. Wolf and I mused — actually we both became infuriated — considering how in the State of New Jersey Democrats have established a select committee and are pursuing subpoenas against Governor Chris Christie over traffic lanes being closed. Is it possible that traffic lane closures are more important than the abandonment, murder, and lying that hangs like a dark cloud over the events of September 11, 2012? Have we become so degraded that we do not see the utterly despicable hypocrisy of the Democrats in New Jersey and the liberal progressive media?

Over the weekend, we witnessed the arrogant dismissal of President Obama, who has already referred to Benghazi as a “phony scandal,” as he chided Bill O’Reilly, stating that Benghazi, among other nefarious actions, are just talking points driven by Fox News. The belligerence of President Obama has been enabled by a House GOP leadership reluctant to stop the diluted process of five different committees who must ask for information by way of FOIA requests. Just yesterday before a House Intelligence Committee hearing, Director of National Intelligence, James Clapper, and others were asked when will someone be held responsible for the incidents surrounding Benghazi? The question was met with nearly 10 seconds of silence.

Losing an American Ambassador is not the new normal. Abandoning brave Americans to die is not the new normal. Supplying arms to Islamic terrorist and jihadists and running a covert weapons program is treasonous and represents high crimes and misdemeanors.

And liberals, just stop it. Stop telling America there is nothing there. You all know that if it were Speaker Pelosi and a Republican president, there would have been a select committee, an incessant screech calling for impeachment, and calls for imprisonment. If Democrats can become frenzied over the closing of traffic lanes and create a select committee to investigate a Republican governor, we all know what you would do in this case to a Republican President — lying hypocrites that you all are.

However, I am beginning to develop an even stronger concern about House GOP leadership, primarily Speaker John Boehner. Speaker Boehner, you know very well, your approach on this has not been effective. President Obama and Hillary Clinton, as well as the entire Democrat party are laughing at you. You have a majority of your conference supporting this select committee — explain why you do not? It can’t be that resources do not exist and there’s not enough time.

Here is my recommendation. Select five individuals to make up this committee, three Republican and two Democrat. We don’t need a committee of pontificators who will not get to the bottom of this. I recommend you select from House GOP Representatives Jim Jordan, Jason Chaffetz, and Trey Gowdy as head of the Select Committee. I really don’t care who the House Democrats are since they lack any integrity and concern on the matter. They’d all be the same. If you do not want a select committee, then appoint a special investigator with subpoena powers. I would be happy to volunteer. All I ask for is a staff of five and cranberry juice.

Whether you pursue a select committee or special investigator with subpoena powers here is the initial list to be called: President Obama, Valerie Jarrett, Hillary Clinton, Susan Rice, Leon Panetta, General David Petraeus, John Brennan, Victoria Nuland, Michael Morell, General Carter Ham, General Martin Dempsey. As well, they would need to have their Chiefs of Staff prepared for subpoena and testimony. This would be a public hearing and all subpoenaed would present themselves in person before the committee.

Speaker Boehner, this should make you angry — angry at what happened in Benghazi, which cannot be the new normal. I implore you to find the courage to make the right decision and establish the select committee with subpoena powers on Benghazi, and operations in Libya. If you cannot find the courage to do so, Americans will see it as one of two things: cowardice or complicit. Neither are good, combined they are disheartening.

Speaker Boehner, Thomas Paine once stated, “These are the times that try men’s souls. The summer soldier and the sunshine patriot will, in the crisis, shrink from the service of his country; but he that stands it NOW, deserves the love and thanks of man and woman.”

The choice is yours, summer soldier and sunshine patriot, or will you win the love and thanks of all Americans? One thing I know, in keeping with the finest traditions of our Founding Fathers from Virginia, Representative Frank Wolf has earned the love and thanks of man and woman, especially those who lost their loved ones at Benghazi.



  1. Anonymous9:59 PM

    Demokratic party uber alles.
    Their patriotic virtue is dead.

  2. Mike in Grasonville10:34 PM

    Mr. West stated the argument just as I would have. He pulled no punches, and demanded action, if in a way that I personally find too kind.

    Either Obama has something on Boehner, or it is the fact that he was briefed on the situation before the events happened, and could be considered a conspirator with the knowledge he had. I tend to believe the latter, as it would corelate with Boehner being a cowardly bastard.

[numbers from a calculation, not part of this page]
+++
Relaxed crystal structures (calculated, machine-learned potential, ±0.7 kcal/mol per atom)

### Na2Al3TaSi2S4O24
Space group P1 (No. 1), 108 atoms in the conventional cell
Cell: a = 8.307 Å, b = 8.321 Å, c = 21.895 Å, α = 89.15 °, β = 88.86 °, γ = 60.06 °
Na: neighbours 5 to 7 O at 2.16–3.01 Å
Ta: neighbours 6 O at 1.82–2.19 Å
Al: neighbours 5 to 6 O at 1.72–2.25 Å
Si: neighbours 4 O at 1.57–1.72 Å
S: neighbours 4 O at 1.43–1.52 Å
O: neighbours 0 to 1 S at 1.43–1.52 Å, 0 to 1 Al at 1.72–2.25 Å, 0 to 1 Si at 1.57–1.72 Å, 0 to 2 Na at 2.16–3.01 Å, 0 to 1 Ta at 1.82–2.19 Å
Volume 437.1 Å³ per formula unit, formation energy -2013 kcal/mol

### Na14Al6Ta2Si9S3O48
Space group P1 (No. 1), 246 atoms in the conventional cell
Cell: a = 8.755 Å, b = 15.050 Å, c = 21.541 Å, α = 90.08 °, β = 90.10 °, γ = 90.09 °
Na: neighbours 5 to 8 O at 2.21–3.04 Å
Ta: neighbours 6 O at 1.83–2.17 Å
Al: neighbours 4 to 6 O at 1.73–2.27 Å
Si: neighbours 4 O at 1.58–1.70 Å
S: neighbours 4 O at 1.44–1.49 Å
O: neighbours 0 to 1 S at 1.44–1.49 Å, 0 to 1 Al at 1.73–2.27 Å, 0 to 4 Na at 2.21–3.04 Å, 0 to 1 Si at 1.58–1.70 Å, 0 to 1 Ta at 1.83–2.17 Å
Volume 946.1 Å³ per formula unit, formation energy -5188 kcal/mol

### Na14Al4Ta4Si11SO48
Space group P1 (No. 1), 246 atoms in the conventional cell
Cell: a = 8.817 Å, b = 15.288 Å, c = 21.451 Å, α = 89.85 °, β = 90.00 °, γ = 89.89 °
Na: neighbours 6 to 8 O at 2.26–3.04 Å
Ta: neighbours 6 O at 1.85–2.22 Å
Al: neighbours 5 to 6 O at 1.79–2.20 Å
Si: neighbours 4 O at 1.58–1.68 Å
S: neighbours 4 O at 1.45–1.51 Å
O: neighbours 0 to 1 S at 1.45–1.51 Å, 0 to 1 Al at 1.79–2.20 Å, 0 to 3 Na at 2.26–3.04 Å, 0 to 1 Si at 1.58–1.68 Å, 0 to 1 Ta at 1.85–2.22 Å
Volume 963.8 Å³ per formula unit, formation energy -5443 kcal/mol


# Relaxed crystal structures (computed, ±0.07 eV/atom)

TmB12
Space group Fm-3m (No. 225), 52 atoms in the conventional cell
Cell: a = 7.439 Å
Tm ×4 at 0.0000 0.5000 0.5000
B ×48 at 0.1692 0.6692 0.0000
Volume 102.9 Å³ per formula unit, formation energy -0.253 eV/atom

UB2
Space group P6/mmm (No. 191), 3 atoms in the conventional cell
Cell: a = 3.110 Å, c = 3.991 Å
U ×1 at 0.0000 0.0000 0.0000
B ×2 at 0.3333 0.6667 0.5000
Volume 33.4 Å³ per formula unit, formation energy -0.689 eV/atom

NpB3O8
Space group Pca2_1 (No. 29), 48 atoms in the conventional cell
Cell: a = 12.654 Å, b = 8.605 Å, c = 5.512 Å
Np ×4 at 0.8721 0.0560 0.5374
B ×4 at 0.9126 0.5523 0.9848
B ×4 at 0.0821 0.2643 0.8009
B ×4 at 0.9145 0.3768 0.6562
O ×4 at 0.1399 0.3499 0.6448
O ×4 at 0.9669 0.0656 0.2929
O ×4 at 0.9793 0.4580 0.4894
O ×4 at 0.8575 0.4674 0.8230
O ×4 at 0.7844 0.0309 0.7968
O ×4 at 0.8353 0.2750 0.5101
O ×4 at 0.8691 0.8229 0.4803
O ×4 at 0.9744 0.2461 0.7755
Volume 150.0 Å³ per formula unit, formation energy -2.503 eV/atom

PuNpB4
Space group P6/mmm (No. 191), 6 atoms in the conventional cell
Cell: a = 3.164 Å, c = 7.906 Å
Pu ×1 at 0.0000 0.0000 0.5000
Np ×1 at 0.0000 0.0000 0.0000
B ×4 at 0.6667 0.3333 0.7514
Volume 68.5 Å³ per formula unit, formation energy -0.568 eV/atom

B2O3
Space group P1 (No. 1), 100 atoms in the conventional cell
Cell: a = 10.321 Å, b = 10.583 Å, c = 10.645 Å, α = 90.25 °, β = 92.41 °, γ = 94.67 °
B: neighbours 2 to 4 O at 1.22–1.70 Å
O: neighbours 1 to 3 B at 1.22–1.70 Å
Volume 57.9 Å³ per formula unit, formation energy -2.569 eV/atom

# Relaxed crystal structures (±0.05 eV/atom)

Mg14ZrB
Space group P1 (No. 1), 16 atoms in the conventional cell
+++

  3. You want a black Republican president, or is this guy, who you all keep presenting to an unwelcome reception, merely a figment of your white regret? Knock it off. If Zero hasn't taught you anything, though, I doubt if I can.

    Really, knock the shit. He isn't that good, unless you make him a quota. I think I, for one, am definitely over being nice to get along. Kick him to the curb or keep showing your true colors.

  4. Anonymous5:36 AM

    Hey Doom, speaking of kicked to the curb... what's it like? If you think the rest of the people in your head constitute a gathering of like minded individuals, then that's where the professionals should start when they unpack you.
